Wendover Arm Trust Working Party News – issue 118 – December 2016
The end of yet another year and two decades
It amazes me that we have now completed twenty years of our Phase I and II restoration, the years have flown by! On behalf of the Trust I would like to thank all of you who have volunteered over the years for the hard work put in by everyone; without you there would have been no restoration. Many, many thanks.
Last year the Trust held a volunteer’s lunch. This will be repeated this year on Saturday 18th March 2017 so put the date in your diary.
November and December Working Parties
Stage 3 profiling and lining continued and the first twenty metres from where we left off at Bridge 4A is now complete with bed lining. The wet weather just before the December working party was not very helpful as the first day was spent pumping out water before bed lining could commence.
In December we provided excavator assistance to CRT to investigate ground conditions round the manhole at Whitehouses but we are not aware of any conclusions to date. We are concerned that there is loose fill around the manhole and between the manhole and the wharf wall. This must have been the result of the excavations around 1911 when the 18” pipeline was laid and a connection made to the former pumping shaft to allow discharge into Wilstone Reservoir. The loose fill should be removed and replaced with weak mix concrete to ensure the stability of the new lining in this area.
January and February Working Parties
Stage 3 profiling and lining will continue working towards Whitehouses although weather conditions may hold work up.
Morgans Plant Hire
In the October newsletter I gave an account of the end of our plant hire with Morgans. We have now had the invoices for November and it looks as if it is going to cost the Trust an extra £500 or thereabouts each working party. This is due to having to cross hire the 6 tonne tracked dumper from a distance with expensive transport costs as well as additional hire costs.
Next comes calculated results. The article continues afterwards.
/*
Relaxed crystal structures (computed, ±5 kJ/mol per atom)

Mg2YbNd
Space group Fm-3m (No. 225), 16 atoms in the conventional cell
Cell: a = 7.751 Å
Yb ×4 at 0.5000 0.0000 0.5000
Nd ×4 at 0.5000 0.0000 0.0000
Mg ×8 at 0.7500 0.7500 0.2500
Volume 116.4 Å³ per formula unit, formation energy -35 kJ/mol

Mg2Ni
Space group Fm-3m (No. 225), 12 atoms in the conventional cell
Cell: a = 6.112 Å
Mg ×8 at 0.7500 0.7500 0.2500
Ni ×4 at 0.0000 0.0000 0.5000
Volume 57.1 Å³ per formula unit, formation energy 26 kJ/mol

* * *

Relaxed crystal structures (±0.05 eV/atom)

MgNi
Space group Pm-3m (No. 221), 2 atoms in the conventional cell
Cell: a = 3.029 Å
Mg ×1 at 0.0000 0.0000 0.0000
Ni ×1 at 0.5000 0.5000 0.5000
Volume 27.8 Å³ per formula unit, formation energy -0.132 eV/atom

---

MgNi
Space group R-3m (No. 166), 18 atoms in the conventional cell
Cell: a = 5.016 Å, c = 12.039 Å
Mg ×3 at 0.3333 0.6667 0.6667
Mg ×6 at 0.6667 0.3333 0.9530
Ni ×9 at 0.0000 0.5000 0.5000
Volume 29.1 Å³ per formula unit, formation energy -0.101 eV/atom

---

Mg149Ni
Space group P-6m2 (No. 187), 150 atoms in the conventional cell
Cell: a = 15.862 Å, c = 15.509 Å
Mg ×6 at 0.6017 0.0002 0.0000
Mg ×6 at 0.8094 0.0016 0.0000
Mg ×3 at 0.8009 0.1991 0.0000
Mg ×3 at 0.5999 0.1997 0.0000
Mg ×3 at 0.1984 0.3969 0.0000
Mg ×3 at 0.1994 0.5997 0.0000
Mg ×6 at 0.0637 0.1274 0.1588
Mg ×12 at 0.0659 0.3310 0.1655
Mg ×6 at 0.4667 0.5333 0.1660
Mg ×6 at 0.2663 0.5326 0.1661
Mg ×12 at 0.4669 0.1335 0.1667
Mg ×2 at 0.6667 0.3333 0.1667
Mg ×6 at 0.8660 0.1340 0.1670
Mg ×2 at 0.0000 0.0000 0.3312
Mg ×12 at 0.1988 0.1992 0.3317
Mg ×12 at 0.0001 0.3997 0.3328
Mg ×6 at 0.1999 0.3997 0.3328
Mg ×6 at 0.2000 0.6000 0.3330
Mg ×6 at 0.5999 0.1998 0.3335
Mg ×6 at 0.8001 0.1999 0.3335
Mg ×3 at 0.0665 0.1330 0.5000
Mg ×3 at 0.8669 0.1331 0.5000
Mg ×6 at 0.4664 0.1331 0.5000
Mg ×6 at 0.2663 0.3328 0.5000
Mg ×1 at 0.6667 0.3333 0.5000
Mg ×3 at 0.2665 0.5330 0.5000
Mg ×3 at 0.0666 0.5333 0.5000
Ni ×1 at 0.0000 0.0000 0.0000
Volume 3379.3 Å³ per formula unit, formation energy 0.002 eV/atom

---

Mg2Ni
Space group P6_222 (No. 180), 18 atoms in the conventional cell
Cell: a = 5.176 Å, c = 13.141 Å
Mg ×6 at 0.5000 0.0000 0.1160
Mg ×6 at 0.1644 0.3288 0.0000
Ni ×3 at 0.0000 0.0000 0.1667
Ni ×3 at 0.0000 0.5000 0.1667
Volume 50.8 Å³ per formula unit, formation energy -0.144 eV/atom

---

MgNi3
Space group I4/mmm (No. 139), 8 atoms in the conventional cell
Cell: a = 3.669 Å, c = 7.114 Å
Mg ×2 at 0.0000 0.0000 0.0000
Ni ×2 at 0.5000 0.5000 0.0000
Ni ×4 at 0.5000 0.0000 0.7500
Volume 47.9 Å³ per formula unit, formation energy -0.032 eV/atom

---

MgNiO2
Space group C2/m (No. 12), 32 atoms in the conventional cell
Cell: a = 15.779 Å, b = 2.897 Å, c = 11.008 Å, β = 134.16 °
Mg ×4 at 0.9216 0.5000 0.0889
Mg ×4 at 0.8093 0.0000 0.7262
Ni ×4 at 0.3218 0.5000 0.2288
Ni ×4 at 0.0887 0.5000 0.4086
O ×4 at 0.0822 0.5000 0.7324
O ×4 at 0.3093 0.5000 0.4062
O ×4 at 0.1792 0.0000 0.0866
O ×4 at 0.0557 0.0000 0.2401
Volume 45.1 Å³ per formula unit, formation energy -1.895 eV/atom


Crystal structure (calculated, from a machine-learned potential, ±0.03 eV per atom)

### WS2
Space group P-6m2 (No. 187), 3 atoms in the conventional cell
Cell: a = 3.150 Å, c = 13.601 Å
W ×1 at 0.0000 0.0000 0.5000
S ×2 at 0.6667 0.3333 0.3846
Volume 116.9 Å³ per formula unit, formation energy -2.48 eV per formula unit
*/
Back to the article.
We are still awaiting details from CRT for their proposal for a pseudo weir and wing walls to the wharf wall at Whitehouses.
Vegetation Control, Phases I and II
This continues under John Reynolds who is organising regular Friday dates.
Operation ‘FLOODWATCH’
Those of you who were with us in 2008 will remember that we organised a controlled raising of water levels between Drayton Beauchamp and Wendover using stop planks to artificially raise the water level in stages. This was to identify weak and low spots in the canal banks. I used local Ordnance Survey bench marks to determine fixed levels at Wendover, Perch Bridge, Halton Bridge and Drayton Beauchamp Bridge so that a team under Jon Kelly, using mobile phone communication, could monitor the water level at these points.
It all came to naught when BW had cold feet and were afraid of flood damage claims if the banks overflowed and so they stopped us proceeding. This was peculiar because some four or five years earlier the excessive rainfall caused the water level to rise within an inch or two of Tring Summit Level without any flood claims as far as we were aware.
You will now be interested to hear, eight years later, that CRT is proposing to do exactly the same thing!
General Notes
We operate as a self-supervising group under CRT and all volunteers receive and sign for the Trust’s Restoration Handbook that includes full Health and Safety requirements for the restoration works.
The handbook is the property of the Trust; if you leave the working parties for any reason, please return your Handbook to either Ray Orth or myself.
Hard hats for use at all times and high visibility jackets to be worn on sites with mobile plant in use are kept in the store at Tringford and must be drawn/returned there.
One first aid kit is kept in the store and one in the Nissan Cabstar and each qualified first-aider will have their own kit with him/her when on site.
Also available in the store at Tringford are ear defenders and goggles that must be worn when using strimmers, angle grinders, concrete breakers and the like. CRT will supply hard hats, gloves and footwear with reinforced toecaps on request.
We normally work from 9am to 5pm (or dark if earlier!). There are breaks for morning tea/coffee, packed lunch and afternoon tea/coffee. We take our own food and drink.